Relationship Goals challenge

Relationship Goals challenge



  • About

Celebrate your relationships and help us change lives.

Engagement. Wedding. House. Kids. These traditional milestones are still hugely important in society but we know they’re no longer the only big relationship moments. Now we have more choices. And whether it’s choosing to live child-free, deciding to leave an unhealthy relationship, picking a friend over a lover as a life partner or leaving a job to do something you love – we think these events are just as worthy of celebration.

It’s time we gave these new relationship milestones the attention they deserve. That’s why we’ve launched Relationship Goals, a fundraising challenge to help you strengthen and celebrate your relationships, all while raising money for a great cause. Here’s how it works:

[a table of results, not part of this piece]
=====
## Bond lengths by coordination number (computed)

bond: Re–O, Re–O, Re–O
neighbours: 4, 5, 6
average length, median (Å): 1.73, 1.79, 1.93
average length, middle 80% (Å): 1.72–1.77, 1.78–1.86, 1.87–1.98
crystals: 112, 16, 195
example: V2Re2O11, Ba5Re3BrO15, Ba2SmReO6


| bond | neighbours | average length, median (Å) | average length, middle 80% (Å) | crystals | example |
| --- | --- | --- | --- | --- | --- |
| Re(VII)–O | 4 | 1.73 | 1.72–1.73 | 12 | CsReO4 |
| Re(VII)–O | 6 | 1.87 | 1.86–1.90 | 19 | Ca5Re2O12 |
=====

  1. Pick your partner: Reach out to your partner of choice, whoever that may be, and see if they’re up for the challenge. Perhaps it’s your BFF, your work bestie, your boyfriend, or your sister. Whoever you choose, make sure they’re as committed to strengthening your relationship as you are.
  2. Set your goal: Now that you’ve recruited your partner, it’s time to set your relationship goal. It can be anything you want it to be, but try to pick something that’s meaningful in your relationship. If you’re gamers, then maybe commit to stream your longest marathon session yet. Or if you’re runners then maybe running a literal marathon is more your speed. Whatever it is, make sure it’s something that challenges you and gives you the chance to accomplish something significant, together.
  3. Set up your fundraiser: You’ve got your partner, you’ve got your goal, now it’s time to put metaphorical pen to paper and commit to achieving it together. Enthuse has some great tips on how to make your page a success. But if that’s TL;DR then just make sure to outline what you’re doing, why it’s your relationship goal, and set a fundraising target. This will help your friends and family to know how much to give.
  4. Get fundraising: You know what they say about goals? The best way to achieve them is by making yourself accountable. And what better way to make yourself accountable than by announcing your intentions to your friends and family and giving them the opportunity to show their support by donating to Relate.
  5. Reach your goal: Now there’s nothing stopping you from reaching your goal. Make sure you keep us updated as you progress by using the hashtag #RelationshipsWeek. We’ll be profiling some of the challenges on our website and social media channels.

Challenge inspiration

Just like there are countless kinds of relationships, there are countless kinds of challenges you can take part in. While we encourage you to choose a challenge that’s unique to you and your relationship, here are some ideas to get you started.

  • Broadcast a TikTok Live truth or dare
  • Twitch a speed-run of It Takes Two
  • Complete couch to 5k
  • Cook or bake every recipe in a cookbook or your choice
  • Walk the South West Coast Path
  • Cycle from Bournemouth to Brighton
  • Complete a relationship MOT
  • See who can read the most books in a month
  • Host a 24 hour Twitter space

Why support us?

Let’s be real – we’re all suffering through a cost of living crisis and Relate is just one of the charities asking you for support right now. So why choose to support us? Because it’s when times are tough that our relationships are the most important – and we want to help as many individuals, partners, friends and families thrive in the wake of isolation and trauma triggered by the last few years.

The money raised from the challenges will help us provide counselling and support to people in England and Wales when they need it most. By preventing relationship breakdown or supporting people to separate healthily, we’ll be one step closer to stopping all the side effects that come along when relationships go wrong – like parental conflict, domestic abuse, debt, homelessness and addiction.

Plus, it gives you an excuse to spend even more time with the person or people that mean the most to you. So what’s not to love?